Material.
<<<
Calculated reaction thermochemistry (isolated molecules, 298.15 K, ±3 kJ/mol)

reaction: heat of reaction (kJ/mol)
CC(CS)c1ccccc1 + chlorine (ClCl) = SCC(CCl)c1ccccc1 + hydrogen chloride (Cl): -119.0
CC(CS)c1ccccc1 + methane (C) = ethane (CC) + SCCc1ccccc1: 16.6
CC(CS)c1ccccc1 + nitric acid (O[N+](=O)[O-]) = CC(CS)c1cccc([N+](=O)[O-])c1 + water (O): -128.5
CC(CS)c1ccccc1 + chlorine (ClCl) = CC(CS)c1cccc(Cl)c1 + hydrogen chloride (Cl): -123.8
>>>

Request.
Copy the lines further up exactly.

Reply.
Calculated reaction thermochemistry (isolated molecules, 298.15 K, ±3 kJ/mol)

reaction: heat of reaction (kJ/mol)
CC(CS)c1ccccc1 + chlorine (ClCl) = SCC(CCl)c1ccccc1 + hydrogen chloride (Cl): -119.0
CC(CS)c1ccccc1 + methane (C) = ethane (CC) + SCCc1ccccc1: 16.6
CC(CS)c1ccccc1 + nitric acid (O[N+](=O)[O-]) = CC(CS)c1cccc([N+](=O)[O-])c1 + water (O): -128.5
CC(CS)c1ccccc1 + chlorine (ClCl) = CC(CS)c1cccc(Cl)c1 + hydrogen chloride (Cl): -123.8


美洲虎将其猎物守卫在巴西戈伊斯的猎物,是白色的胸部。Octavio Campos Salles / Alamy Stock Photo



For thousands of years, bison herds thundered freely throughout the Chihuahuan Desert on both sides of what is now the U.S.-Mexico border. In November 2009, after three frantic months of chasing down the required permits, Rurik List and Nélida Barajas watched as 23 bison from Wind Cave National Park in South Dakota arrived by tractor-trailer at the Santa Teresa international cattle crossing in southeastern New Mexico.

The animals, 20 females and three males, galloped through the dusty stockyards, across the border, and into the state of Chihuahua. A permanent herd of wild bison had been missing from Mexico for more than 150 years. “It’s hard to describe the feeling,” says Barajas. “We were bringing the bison back home.”

Two weeks later, 140 miles southwest of the border crossing, the bison were released from a quarantine corral at El Uno ranch, a 46,000-acre oasis of recovering grasslands in a Chihuahuan Desert landscape severely degraded by the overgrazing of domestic livestock. List, a conservation biologist at Mexico’s National University who had drafted the bison restoration plan for northern Mexico, and Barajas, a Nature Conservancy scientist and the ranch manager at the time, were joined by 700 government officials and local ranchers and farmers and their families to witness the event. When the gates opened, a bull led the herd into an iconic Western tableau of big sky and luminous sweeps of golden desert grasses backed by the rugged peaks of the Sierra Madre Occidental.





In a今年早些时候出版了一支全球研究人员团队联合国环境计划世界保护监测中心和The U.S. nonprofit organization解决提出了一项详细的策略,以扭转大型哺乳动物的全球下降及其曾经居住的生态区域的衰落。他们指出,大型哺乳动物的复习是当前恢复工作的重要组成部分,他们指出,“应该在未来十年成为全球命令。”

墨西哥奇瓦瓦州的El Uno Ranch的野牛。

墨西哥奇瓦瓦州的El Uno Ranch的野牛。Luis Gutierrez / Nortephoto.com / Alamy Stock Photo

根据这项研究,发表在期刊上生态学,重新引入了20个大型哺乳动物 - 13种草食动物和7种捕食者物种,可以帮助生物多样性在世界各地反弹,并在此过程中应对气候变化。188金博网注册就送188在这些重新野生候选人中,有棕熊,野牛,野马,美洲虎,驯鹿,欧亚海狸,麋鹿,驼鹿,金刚狼,老虎和河马。

The researchers also identify 30 priority ecoregions on five continents that meet key criteria: They lack no more than one to three of the large herbivores and predators historically present, provide extensive habitat, and can feasibly be restored in the coming decade. These areas range from the南苏丹淹没的草原科学家们说,在接下来的五到十年中,可以恢复完整的大型哺乳动物社区的奇瓦瓦州沙漠中Xeric草原和灌木丛的干puna。

奇瓦瓦沙漠(Chihuahuan Desert)大约20万平方英里,是西半球最大的沙漠,遍布六个墨西哥州,亚利桑那州东南角,新墨西哥州南部和德克萨斯州的大部分地区。它也是生物学上最多样化的。从历史上看,奇瓦瓦沙漠是在同一地区可以找到灰熊,狼和美洲虎的少数地方之一。


在过去的500年中,大型哺乳动物物种的丧失。Vynne et al.


恢复诸如此类的大型哺乳动物的完整社区并不容易。在整个历史中,人们都担心大型动物,尤其是掠食者,证明了政治上的方便措施以最大程度地减少其数量,甚至完全消除了它们。俄勒冈州立大学研究人员克里斯托弗·沃尔夫(Christopher Wolf)和威廉·J·罗普尔(William J. Ripple)计算世界上有64%的剩余大食肉动物处于灭绝的危险中,80%的人正在下降。根据丹麦奥尔胡斯大学生态学教授詹斯·基督教徒的说法,生态学纸,世界上大型草食动物的状态几乎是可怕的,59%在74种重220磅或更多的大型草食动物中,受到灭绝的威胁。

The body of scientific literature documenting the importance of top predators and herbivores has revealed how their loss destabilizes and even unravels ecosystems. In the absence of predators, for example, populations of herbivores often explode. In the eastern U.S., deer were once kept in check by wolves and mountain lions. Today, booming deer populations are preventing keystone species such as oaks from reproducing and have literally devoured the understory habitat of hooded warblers and other birds.


研究还表明,健康的动物种群在隔离碳中起着重要作用。耶鲁大学环境学院生态学家奥斯瓦尔德·施密茨(Oswald J.“我们必须抽出大量的CO2并将其存放在地球上以稳定温度。”他说。“动物可以帮助我们更快地实现这一目标。”施密茨(Schmitz)及其同事在全球重新野生联盟(Rewilding Alliance)中计算出,濒临灭绝,恢复和保护受到威胁和威胁的动物可能会使世界各地的碳吸收增加1.5至3倍或更多。

从2003年到2010年,Resolve生物多样性和气候团队主任Carly Vynne,也是188金博网注册就送188生态学纸, studied maned wolves, pumas, jaguars, tapirs, giant anteaters, and giant armadillos in what she calls “one of those special places in the world,” the Brazilian Cerrado. “This was a place that really got me thinking about what it takes to keep the full assemblages of species in place,” she says. She and her colleagues decided to update a previous paper on the world’s remaining communities of large mammals to add a critical missing dimension to current efforts to strengthen global biodiversity targets. As they got into it, she says, they decided to not only update the paper but make it more forward-looking by focusing on “where we might be able to feasibly恢复大型哺乳动物组合。”


EURASIAN LYNX。Tomas Hulik / Artpoint

Vynne and her coauthors point out that most of the earth’s land surface still has some large mammals, but the intact communities of herbivores and predators that existed centuries ago are now gone. Areas with more than three missing species, they conclude, are likely to be degraded, or the threat of hunting may be severe. To accelerate reintroduction planning, they identify those 20 key species with the greatest potential to quickly increase the amount of land globally with intact large mammal communities. Nine of the priority herbivores and predators are globally threatened, and nearly all are species of conservation concern at national or regional levels, so reintroducing them would not only stabilize and restore the integrity of ecosystems but help save them from extinction.


Their proposed strategy, they believe, can boost the percentage of land globally with intact communities of large mammals from 15 to 23 percent. How high should this percentage be to stabilize ecosystems and wildlife populations around the world? “Personally” says conservation biologist Reed Noss, an early advocate for rewilding and a coauthor of the paper, “I think that the 50 percent of the Earth that many people now agree should be protected should also be rewilded with large animals.”







在过去的二十年中,墨西哥灰狼已被重新引入亚利桑那州和新墨西哥州。吉姆·克拉克 /美国鱼类和野生动物服务

成功的野生努力通常涉及一致努力,以促进人们与野生动植物之间的共存。例如,从她在El Uno开始的时间开始,NélidaBarajas就设想了该牧场不仅是研究人员的生命实验室,而且还设想了一个教育中心,邻近的牧场主可以了解新的,可持续的放牧实践。她着手表明“我们不是来自城市反对牲畜的疯狂生物学家”,而是科学家和土地管理者“为所有人寻求解决方案”。如今,埃洛野牛(El Uno Bison)是种子群,为沙漠其他地区提供动物。

同时,在他们首次返回亚利桑那州和新墨西哥州二十年来,墨西哥灰狼的前景终于开始变得明亮。去年年底,大约196个墨西哥灰狼在蓝色山脉恢复区横跨亚利桑那州纽约墨西哥边境。Mexico’s National Commission of Natural Protected Areas (CONANP) recently released two wolf pairs in the state of Chihuahua, bringing the country’s wild wolf population to 45. This is thanks in part to measures to ease, if not eliminate, the acrimony over the predator’s comeback. For example, the U.S. Fish & Wildlife Service has been installing electric fences, and range riders monitor wolves with radio collars to keep wolf packs and cattle apart. Just as important, ranchers are compensated for the loss of their livestock.

五年前,埃尔帕索动物园(El Paso Zoo)的嘉莉·特鲁多(Carrie Trudeau)在亚利桑那州的吉拉山脉(Gila Mountains)维修围栏上,为减少狼牛的遭遇而贡献了狼幼犬的贡献。经过艰苦的一天,在柱子和刺铁丝网上敲打着,她和她的同事聚集在篝火旁,听着他们的一位向导讲述了一个故事。突然,他停了下来。特鲁多回忆说:“然后我们可以听到狼的how叫。”“这是令人困扰的,有点让你一直颤抖。”她说,这是他们在漫长的一天的艰难工作中的奖励。“我知道这是拟人化的,但就像狼在说谢谢。”